A new front in the war on public employees
analyzes another advance in the assault on public-sector workers.
IN A drastic escalation of the offensive against the rights of public employees--in particular, to a decent retirement--voters in two of California's biggest cities overwhelmingly passed ballot measures designed to gut workers' pensions. The proposals, titled "Measure B" in San Jose, and "Proposition B" in San Diego, breezed to victory with two-to-one support in both cities, despite fierce opposition from unions.
The referendums were slightly different in the two cities, according to Associated Press. In San Jose, current workers will have money taken out of their pay if they choose to keep their current pension plan--or they can accept reduced benefits. New hires will automatically receive reduced benefits. The San Diego measure imposes a six-year freeze on pay levels that determine benefits, and it shifts new hires, except for police officers, into 401(k)-style plans.
[calculated results, not part of this text]
<<<
## Crystal structure (computed, ±0.03 eV/atom)

VSb3P4O16
Space group P1 (No. 1), 24 atoms in the conventional cell
Cell: a = 4.990 Å, b = 7.185 Å, c = 9.446 Å, α = 88.43 °, β = 83.99 °, γ = 86.12 °
V ×1 at 0.0869 0.2031 0.2696; neighbours 5 O at 1.90–2.21 Å
Sb ×1 at 0.8470 0.7574 0.6884; neighbours 4 O at 2.00–2.22 Å
Sb ×1 at 0.7583 0.7188 0.1824; neighbours 4 O at 1.99–2.26 Å
Sb ×1 at 0.3325 0.2630 0.8213; neighbours 4 O at 1.98–2.37 Å
P ×1 at 0.8299 0.2150 0.6030; neighbours 4 O at 1.51–1.55 Å
P ×1 at 0.6865 0.2858 0.1004; neighbours 4 O at 1.50–1.58 Å
P ×1 at 0.2556 0.7171 0.9102; neighbours 4 O at 1.51–1.57 Å
P ×1 at 0.2328 0.7920 0.3918; neighbours 4 O at 1.52–1.56 Å
O ×1 at 0.8602 0.2363 0.4424; neighbours 1 P at 1.51 Å, 1 V at 1.90 Å
O ×1 at 0.7245 0.0237 0.6532; neighbours 1 P at 1.55 Å, 1 Sb at 2.00 Å
O ×1 at 0.5995 0.3526 0.6659; neighbours 1 P at 1.54 Å, 1 Sb at 2.00 Å
O ×1 at 0.9534 0.7330 0.3545; neighbours 1 P at 1.56 Å, 1 Sb at 1.99 Å
O ×1 at 0.5423 0.7736 0.8770; neighbours 1 P at 1.51 Å, 1 Sb at 2.22 Å
O ×1 at 0.8506 0.1072 0.1485; neighbours 1 P at 1.56 Å, 1 V at 1.90 Å
O ×1 at 0.8380 0.4325 0.1780; neighbours 1 P at 1.58 Å, 1 Sb at 2.07 Å, 1 V at 2.21 Å
O ×1 at 0.7138 0.3159 0.9414; neighbours 1 P at 1.50 Å, 1 Sb at 2.37 Å
O ×1 at 0.1800 0.7072 0.0693; neighbours 1 P at 1.51 Å, 1 Sb at 2.26 Å
O ×1 at 0.2075 0.5297 0.8387; neighbours 1 P at 1.57 Å, 1 Sb at 1.98 Å
O ×1 at 0.0577 0.8551 0.8359; neighbours 1 P at 1.56 Å, 1 Sb at 2.00 Å
O ×1 at 0.3903 0.2942 0.1568; neighbours 1 P at 1.52 Å, 1 V at 1.90 Å
O ×1 at 0.0957 0.2550 0.6563; neighbours 1 P at 1.51 Å, 1 Sb at 2.06 Å
O ×1 at 0.4544 0.6447 0.3427; neighbours 1 P at 1.52 Å, 1 Sb at 2.11 Å
O ×1 at 0.2968 0.9782 0.3183; neighbours 1 P at 1.53 Å, 1 V at 1.94 Å
O ×1 at 0.2057 0.8088 0.5538; neighbours 1 P at 1.53 Å, 1 Sb at 2.13 Å
Volume 336.0 Å³ per formula unit, formation energy -2.194 eV/atom
>>>
Back to the text.
Coming on the heels of Republican Gov. Scott Walker's victory in the Wisconsin recall election, the California results are certain to encourage anti-worker ballot initiatives in the coming months and years.

=====
Relaxed crystal structure (computed, ±0.7 kcal/mol per atom)

Cs2RbAsF6
Space group Fm-3m (No. 225), 40 atoms in the conventional cell
Cell: a = 9.354 Å
Cs ×8 at 0.2500 0.2500 0.7500
Rb ×4 at 0.5000 0.5000 0.5000
As ×4 at 0.5000 0.0000 0.5000
F ×24 at 0.2182 0.5000 0.5000
Volume 204.6 Å³ per formula unit, formation energy -611 kcal/mol
Same arrangement of atoms: Cs2KGaF6, Sr2EuSbO6, RbK2DyCl6, Cs2NaAlH6
=====
Back to the article.
As Roxanne Sanchez, president of SEIU Local 1021, said in a June 11 statement: "I've said it before, and I'll say it again: We are not the reason for this country's bad economy. Big business is to blame, and pension reform is nothing more than a thinly veiled attempt by the 1 percent to line their wallets with more money."
CALIFORNIA LAW makes it relatively easy to put these sorts of measures up to a vote by allowing people to be paid up to $3 per name to gather qualifying signatures--as a result, millionaires and billionaires can get their pet projects on the ballot virtually at will.
This is exactly what happened in San Diego and San Jose, where libertarian billionaire and ex-Enron energy trader John D. Arnold directed his private nonprofit fund to donate $150,000 to the California Foundation for Fiscal Responsibility (CFFR). The CFFR is registered as a 501(c)3 foundation, legally barring it from political advocacy, but a quick look at the group's website shows its links to the proposals in San Diego and San Jose.
And California won't be the only state to hear from Arnold and his wife, Laura. According to Bloomberg.com, the modestly named Laura and John Arnold Foundation was worth $660.3 million in 2009, and "plans to be involved in pension-overhaul efforts around the U.S."
Unfortunately, the attack on public employee pensions reaches far beyond the ranks of Republicans like San Diego Mayor Jerry Sanders and maverick fat cats like Arnold.
San Jose Mayor Chuck Reed, a Democrat, fought hard for Measure B and toasted its passage at a victory party to the glee of real estate interests and wealthy campaign donors.
Meanwhile, Democratic Gov. Jerry Brown has proposed sharp cuts in pensions for state employees, including forcing all state workers to pay for 50 percent of their pension costs, moving workers to a 401(k)-type plan with no guaranteed retirement benefits, and raising the retirement age to 67.
Unrelated to the text above, numbers from a calculation:
## Crystal structure (computed, from a machine-learned potential, ±1.2 kcal/mol per atom)

K2GaSb2
Space group Pnma (No. 62), 40 atoms in the conventional cell
Cell: a = 14.942 Å, b = 10.273 Å, c = 9.077 Å
K ×8 at 0.4859 0.5271 0.7722
K ×8 at 0.2637 0.0296 0.4143
Ga ×4 at 0.5949 0.2500 0.5813
Ga ×4 at 0.6781 0.7500 0.2744
Sb ×4 at 0.6517 0.2500 0.8480
Sb ×4 at 0.0700 0.7500 0.0001
Sb ×4 at 0.8743 0.2500 0.5028
Sb ×4 at 0.7034 0.2500 0.3615
Volume 174.2 Å³ per formula unit, formation energy -55 kcal/mol

---

## Crystal structure (±0.03 eV per atom)

### SrI2
Space group Pbca (No. 61), 24 atoms in the conventional cell
Cell: a = 7.859 Å, b = 15.172 Å, c = 8.189 Å
Sr ×8 at 0.2246 0.6098 0.5513; neighbours 7 I at 3.26–3.40 Å
I ×8 at 0.3391 0.7018 0.8952; neighbours 3 Sr at 3.26–3.36 Å
I ×8 at 0.4941 0.4653 0.7315; neighbours 4 Sr at 3.33–3.40 Å
Volume 122.0 Å³ per formula unit, formation energy -5.87 eV per formula unit
According to an analysis of the effects of Measure B in San Jose by an AFSCME-sponsored organization, city workers already faced a 26 percent reduction in take-home pay due to previous wage cuts and benefit reductions. The passage of the ballot measure will push that cut in take-home pay above 40 percent.
Brown is unlikely to get his full plan through the Democratic-controlled state house, but by blaming California's budget deficit on teachers, nurses and other public employees, he hopes to wrest more concessions from unions in contract negotiations, as well as work with Republicans and centrist Democrats to enact parts of his overall proposal legislatively.
Although backers withdrew a planned statewide ballot initiative mirroring the San Jose and San Diego measures, it is now very likely that anti-union forces in cities and municipalities across California will try to imitate the two local referendums.
Not even workers in liberal bastions like San Francisco are safe from this assault, as liberal Democrats like Jeff Adachi and even progressives like former Green Party mayoral candidate Matt Gonzalez have supported proposals shifting the burden of pension costs to public employees.
The rush to blame public workers for budget deficits is so strong that unions have agreed to preemptive givebacks and increased contributions from members in the hopes of staving off even sharper attacks.
ALL OF this is premised on the idea that there is a "crisis" in public-sector pension funds.
Unlike 401(k) plans, California public employees are guaranteed a fixed-benefit plan when they retire, based on a formula that includes their salary and their years of service.
Contributions from employees and employers (which vary according to union contracts) are pooled into giant financial funds such as the California Public Employee Retirement Fund (CalPERS), valued at $233 billion, and the California State Teachers Retirement System (CalSTRS), valued at $147 billion. These, in turn, invest in state bonds and stocks on Wall Street, functioning as a semi-public collective mutual fund. Pensions for retired workers are then paid out of the fund's returns on its investments.
The "crisis" in public-sector pension funds flared in 2007 and 2008 with the stock market crash. CalPERS and CalSTRS lost tens of billions of dollars, and so, because the state is obligated to pay retired workers the amount they agreed to in union contracts, there is a "deficit" between the rate of return on the funds and their ability to pay current pensions without dipping into their capital base. Thus, the state, county and city governments are obliged to make up the difference by paying out of their yearly budgets.
In the case of CalPERS, the fund's managers recently voted to lower their projected annual return--what it pays out to retirees--from 7.75 percent to 7.5 percent, or a reduction of about $303 million, which gets added to the projected state budget deficit of $9.3 billion. The red ink is then passed on down to localities, and the difference has to be made up in local budgets.
For instance, CalPERS cuts to its projected rate of return this year will leave an additional $67 million hole in the Santa Clara County budget--which just happens to be where San Jose is located.
At the macro level, CalPERS estimates that it has $85 billion, spread out over decades, in unfunded mandates--the gap between expected returns on investments and what the fund owes retired or future retiring workers.
That sounds like a lot of money, and it helps drive the attack on public employees when cuts to public services are blamed on the state and localities having to "raid" their budgets to pay for retirees.
But the reality is that even the highest estimates for CalPERS' shortfall pale in comparison to the estimated $13 trillion that the U.S. Treasury handed out to private banks and companies in the massive Bush/Obama bailout of Wall Street.
There is a crisis--but it's really a side-effect of taxes on the 1 percent falling to historic lows. In California alone, there are over 650,000 households with liquid assets (not including the value of their homes) of more than $1 million.
If those households were all taxed $20,000--or 2 percent on just their first $1 million in liquid assets--the state would generate $13 billion in additional revenues, which would more than cover the entire state budget deficit. If the state taxed these households just $100,000, or 10 percent of their first $1 million in assets, it would generate $65 billion--enough not only to wipe out all deficits, but allow California to restore past cuts to public education, health care and public transportation, while launching a massive jobs program to eliminate unemployment.
Union members and progressive activists attempted to take a very small step in this direction this spring by putting a proposal on the November ballot statewide for the "millionaire's tax" that would have raised between $6 billion and $9.5 billion in the first year by increasing taxes on households earning more than $1 million.
Brown fought tooth and nail against the initiative and pressured organizers to withdraw their proposal in favor of his plan, which also includes a regressive sales tax on the poorest Californians. It's unclear that Brown's so-called "compromise tax" will pass in November.
Brown's own vilification of public-sector unions has only helped the initiatives of labor's enemies on the right. In fact, public employees recently agreed to pay hundreds of millions of dollars more towards the costs of their pensions with increased deductions from their paychecks.
However, the unions rightly resisted Brown's attempt to transform their guaranteed retirement benefits into 401(k) plans, which rise and fall with the stock market and can leave workers high and dry.
While it's true that turnout for the June 5 election was very low, thus amplifying the conservative vote in favor of the San Jose and San Diego ballot measures, it's nevertheless obvious that the bipartisan campaign against public employee pensions has reached dangerous levels--and is in danger of becoming "common sense" if it isn't challenged forcefully, and soon.
Larry Bradshaw, vice president of SEIU Local 1021 in Northern California, explained the stakes involved in this fight:
Pensions are an anti-poverty device for working people. A recent study by the University of California Berkeley Labor Center predicts that nearly half of Californians will retire in poverty. Defined-benefit pensions are the antidote to that scenario of destitution and poverty for seniors.
Unfortunately, unions--and in particular, public-sector unions--did not respond vigorously when private-sector employers began gutting and shedding their pension plans. Now, having succeeded in decimating pensions in the private sector, the same right-wing think tanks and anti-labor politicians have set their sights and their tax-exempt foundations on public-sector worker pensions.
The unions for public workers have been far too timid and defensive in both Wisconsin and in California in safeguarding collective bargaining, wages and pensions. Labor needs to say, "Yes we have a good pension plan, and you deserve one, too--let's fight together to win a decent pension for all working people." That's the position SEIU Local 1021 has adopted: secure retirement for all.
Public-sector unions will have to work hard to translate Bradshaw's message into a successful defense of their pensions, but they shouldn't be left alone to fight.